Well it's 5:00 p.m. in the Ford house (it's not really - it's more like 7:00, but go with me!), and Witching Hour is upon us. Witching Hour is what I lovingly refer to as that hour between nap time and supper; usually 4:30-5:30. Witching Hour is always easiest to manage when there are two adults in the house... one to make supper (that would be me), and one to entertain the little witches... er, I mean children. The problem is that Danny is now back to work after a lovely 11-week parental leave. That leaves me to cook supper and entertain the children... it does not go well.
For some reason, when Gracie wakes up from her nap, she is hungry. No, not hungry. Hungry would mean that I could feed her and she would stop asking for food. Between 4:30 and 5:30, Gracie's appetite is insatiable. Insatiable and... what's the word I'm looking for here... finicky. Gracie is usually a fantastic eater. "Want a banana?" "Yes, please." "Want some crackers?" "Yes, please." "Want *insert any food here*?" "Yes, please." But at 4:30... the answer to every question is "no." No crackers. No bananas. No oranges. No yogurt. And by the fourth food that I've offered, Gracie is usually laying on the floor crying. I'm not going to lie... this is frustrating for me. So every afternoon we have the same conversation. "So what would you like, Gracie?!" "Foooooooood!" That answer is not helpful. So I put some crackers in a bowl for her, and tell her to eat them. She has one or two, then is back on the floor screaming that she's hungry. Even if I do manage to get her to eat the whole bowl of crackers, she is still hungry and wants something else. I know what she wants... she wants whatever I'm cooking for supper. But unfortunately, it's not ready yet.
In the meantime, Ella is usually in her exersaucer while I'm preparing supper. She bounces and laughs and smiles and "ya-ya-ya-ya-ya-ya-ya"s away like a good little baby. And then the two minutes are over and she's upset now too. She's been fed, so she should technically be a satisfied little girl. Except that she knows now that she gets food at supper time too. And she wants it. Now. Not to mention that Gracie is either hanging off my leg, or lying on the kitchen floor crying, so Ella thinks I can't hear her protests. So she screams. I don't mean yells. I mean screams. As in, shrill, high-pitched, makes your ears bleed, screaming. Since Ella is now screaming, Gracie is pretty sure I've forgotten about the fact that she hasn't eaten in three weeks, and she raises her cries a decibel level too. So Ella, not to be outdone by her older sister, screams louder as well. Now Gracie is mad because Ella's screams are hurting her ears, so she yells at Ella to "stop that screaming or you go in timeout." I tell Gracie that Ella doesn't know she's not supposed to scream like that, and maybe she should try making her laugh instead. Gracie is a fantastic big sister. She loves to make Ella laugh. But not during Witching Hour. The fact that I even suggested she try to entertain Ella obviously means I have forgotten that Gracie is now 10 lbs lighter with starvation. So Gracie starts crying again, with gusto this time, and screaming "NOOOOOOOOO, MOMMY!" at me. I tell her that that's not acceptable behaviour, and that she needs to find her happy voice or else she will have to take a time out. Gracie's legs give out from beneath her (because of the lack of sustenance in her body, obviously), and she flops onto the floor where she cries some more. But she's not being rude at the moment, so the time-out is forgiven.
Meanwhile, supper is just about half-way ready. I explain this to Gracie, who immediately stops crying and goes to her supper chair. When I try to explain that it's not ready yet, Gracie starts banging on the table and whining, "I want my suppppppper, mommy! I want my supppppppppppppper!"
(numbers from a calculation from elsewhere)
=====
**Conformers (calculated, isolated molecules, atoms numbered as in the SMILES, hydrogens last, ±0.4 kJ/mol)**

**O=S(=O)([C@H]1CN[C@@H]2CCC[C@H]2C1)[C@@H]1[C@H]2CCCC[C@@H]2CC[C@@H]1Br**

| conformer | shape | relative energy (kJ/mol) |
| --- | --- | --- |
| 1 | O1-S2-C4-C5 -67°; O1-S2-C13-C14 -54°; S2 on C4 equatorial; C8 on C7 equatorial; C10 on C11 equatorial; S2 on C13 equatorial; C15 on C14 equatorial; C18 on C19 equatorial; Br23 on C22 axial; C13 on C14 equatorial; C20 on C19 equatorial | 0.00 |
| 2 | O1-S2-C4-C5 -49°; O1-S2-C13-C14 -84°; S2 on C4 equatorial; C8 on C7 equatorial; C10 on C11 equatorial; S2 on C13 equatorial; C15 on C14 equatorial; C18 on C19 equatorial; Br23 on C22 axial; C13 on C14 equatorial; C20 on C19 equatorial | 0.17 |
| 3 | O1-S2-C4-C5 1°; O1-S2-C13-C14 165°; S2 on C4 equatorial; C8 on C7 equatorial; C10 on C11 equatorial; S2 on C13 equatorial; C15 on C14 equatorial; C18 on C19 equatorial; Br23 on C22 axial; C13 on C14 equatorial; C20 on C19 equatorial | 2.31 |
| 4 | O1-S2-C4-C5 178°; O1-S2-C13-C14 9°; S2 on C4 equatorial; C8 on C7 equatorial; C10 on C11 equatorial; S2 on C13 equatorial; C15 on C14 equatorial; C18 on C19 equatorial; Br23 on C22 axial; C13 on C14 equatorial; C20 on C19 equatorial | 13.89 |
| 5 | O1-S2-C4-C5 174°; O1-S2-C13-C14 74° | 15.80 |

**O=S(=O)([C@H]1CNc2[nH]nnc2C1)[C@H]1CCNO1**

| conformer | shape | relative energy (kJ/mol) |
| --- | --- | --- |
| 1 | O1-S2-C4-C5 -170°; O1-S2-C13-C14 64°; hydrogen bond N16-H···O3 2.25 Å | 0.00 |
| 2 | O1-S2-C4-C5 -68°; O1-S2-C13-C14 82° | 8.69 |
| 3 | O1-S2-C4-C5 -163°; O1-S2-C13-C14 80° | 12.10 |
| 4 | O1-S2-C4-C5 -163°; O1-S2-C13-C14 -45° | 16.48 |
| 5 | O1-S2-C4-C5 54°; O1-S2-C13-C14 56° | 24.14 |

**O=S(=O)([C@H]1CS1)[C@@H]1c2nncnc2[C@H]2CCCC[C@H]21**

| conformer | shape | relative energy (kJ/mol) |
| --- | --- | --- |
| 1 | O1-S2-C4-C5 -27°; O1-S2-C7-C8 179°; C13 on C14 axial; C7 on C19 equatorial | 0.00 |
| 2 | O1-S2-C4-C5 107°; O1-S2-C7-C8 48°; C13 on C14 equatorial; C7 on C19 axial | 4.75 |
| 3 | O1-S2-C4-C5 -15°; O1-S2-C7-C8 52°; C13 on C14 equatorial; C7 on C19 axial | 12.08 |
| 4 | O1-S2-C4-C5 -24°; O1-S2-C7-C8 -179° | 12.56 |
| 5 | O1-S2-C4-C5 -26°; O1-S2-C7-C8 177° | 16.45 |

**O=S(=O)([C@H]1CC[C@H]2[C@@H]1CCC[C@H]1CCCCC[C@H]12)[C@@H]1CSCN1**

| conformer | shape | relative energy (kJ/mol) |
| --- | --- | --- |
| 1 | O1-S2-C4-C5 -45°; O1-S2-C19-C20 -64° | 0.00 |
| 2 | O1-S2-C4-C5 -45°; O1-S2-C19-C20 -66° | 0.12 |
| 3 | O1-S2-C4-C5 174°; O1-S2-C19-C20 -65° | 10.90 |
| 4 | O1-S2-C4-C5 56°; O1-S2-C19-C20 37° | 19.29 |
| 5 | O1-S2-C4-C5 68°; O1-S2-C19-C20 45° | 22.59 |

**O=S(=O)([C@H]1CC[C@@H]2[C@H]3CCCCC[C@@H]3CCC[C@@H]21)[C@@H]1CSCN1**

| conformer | shape | relative energy (kJ/mol) |
| --- | --- | --- |
| 1 | O1-S2-C4-C5 174°; O1-S2-C19-C20 71° | 0.00 |
| 2 | O1-S2-C4-C5 -71°; O1-S2-C19-C20 80° | 3.46 |
| 3 | O1-S2-C4-C5 -53°; O1-S2-C19-C20 -66° | 6.33 |
| 4 | O1-S2-C4-C5 64°; O1-S2-C19-C20 -48° | 15.01 |
| 5 | O1-S2-C4-C5 -52°; O1-S2-C19-C20 29° | 16.67 |

**O=S(=O)([C@H]1CC[C@@H]2[C@@H]3CCCCC[C@H]3CCC[C@H]21)[C@@H]1CSCN1**

| conformer | shape | relative energy (kJ/mol) |
| --- | --- | --- |
| 1 | O1-S2-C4-C5 -180°; O1-S2-C19-C20 71° | 0.00 |
| 2 | O1-S2-C4-C5 -180°; O1-S2-C19-C20 64° | 4.57 |
| 3 | O1-S2-C4-C5 62°; O1-S2-C19-C20 81° | 8.37 |
| 4 | O1-S2-C4-C5 -51°; O1-S2-C19-C20 -55° | 10.28 |
=====
Ella is still crying and screaming, by the way... in case you forgot about her.
I'm standing at the stove now, stirring whatever lovely creation is cooking away and wondering why I have two kids. Was I crazy? Do I really love them? How much could I get for them if I sell them on Kijiji?
And then a song pops into my head... "All around the mulberry bush, the monkey chased the weasel. The monkey thought twas all in fun. POP! Goes the weasel." So I start singing it out loud. The girls go quiet... Ella looks at me like I'm crazy, Gracie is just staring at me with her mouth open and her tummy growling. "It worked!" I think. And then Gracie starts screaming "Stop singing mommy! I want my supppppppper!!" And Ella starts crying again too. By now, the little voice inside my head is also starting to scream, and it's twice as loud in there! I have no choice but to keep singing... I either sing, or I scream too (or perhaps do that really scary maniacal laugh, where you start and can't stop)! So it's "5 Little Ducks," "Twinkle, Twinkle," "I've Been Working on the Railroad" and all the other songs I can remember from our travel CD until dinner is ready. I'm singing really loudly too, since Gracie and Ella are trying to drown me out!
I put dinner on the table. Gracie dries her eyes and eats. Ella gets her cereal and starts laughing again. Supper is over. The girls play while I clean up. I get Ella ready for bed and she has her last bottle. We snuggle on the couch, just the three of us, while I read Ella her bedtime books. All is quiet in the Ford house... and I wonder, just for a minute, if I dreamed Witching Hour. It seems like a distant memory now, a little foggy, and I'm not quite sure if it was as bad as I thought it was... and I think to myself, "these kids are pretty darn cute!" But rest assured, 4:30 will come again tomorrow night and I'll be reminded again of just how "cute" they are...
PS - I'm a good mother, so I parented this evening, instead of recording my demon children (like I wanted to)! I'm going to get video of it soon though, and share for your amusement :)
For some reason, when Gracie wakes up from her nap, she is hungry. No, not hungry. Hungry would mean that I could feed her and she would stop asking for food. Between 4:30 and 5:30, Gracie's appetite is insatiable. Insatiable and... what's the word I'm looking for here... finicky. Gracie is usually a fantastic eater. "Want a banana?" "Yes, please." "Want some crackers?" "Yes, please." "Want *insert any food here*?" "Yes, please." But at 4:30... the answer to every question is "no." No crackers. No bananas. No oranges. No yogurt. And by the fourth food that I've offered, Gracie is usually laying on the floor crying. I'm not going to lie... this is frustrating for me. So every afternoon we have the same conversation. "So what would you like, Gracie?!" "Foooooooood!" That answer is not helpful. So I put some crackers in a bowl for her, and tell her to eat them. She has one or two, then is back on the floor screaming that she's hungry. Even if I do manage to get her to eat the whole bowl of crackers, she is still hungry and wants something else. I know what she wants... she wants whatever I'm cooking for supper. But unfortunately, it's not ready yet.
In the meantime, Ella is usually in her exersaucer while I'm preparing supper. She bounces and laughs and smiles and "ya-ya-ya-ya-ya-ya-ya"s away like a good little baby. And then the two minutes are over and she's upset now too. She's been fed, so she should technically be a satisfied little girl. Except that she knows now that she gets food at supper time too. And she wants it. Now. Not to mention that Gracie is either hanging off my leg, or lying on the kitchen floor crying, so Ella thinks I can't hear her protests. So she screams. I don't mean yells. I mean screams. As in, shrill, high-pitched, makes your ears bleed, screaming. Since Ella is now screaming, Gracie is pretty sure I've forgotten about the fact that she hasn't eaten in three weeks, and she raises her cries a decibel level too. So Ella, not to be outdone by her older sister, screams louder as well. Now Gracie is mad because Ella's screams are hurting her ears, so she yells at Ella to "stop that screaming or you go in timeout." I tell Gracie that Ella doesn't know she's not supposed to scream like that, and maybe she should try making her laugh instead. Gracie is a fantastic big sister. She loves to make Ella laugh. But not during Witching Hour. The fact that I even suggested she try to entertain Ella obviously means I have forgotten that Gracie is now 10 lbs lighter with starvation. So Gracie starts crying again, with gusto this time, and screaming "NOOOOOOOOO, MOMMY!" at me. I tell her that that's not acceptable behaviour, and that she needs to find her happy voice or else she will have to take a time out. Gracie's legs give out from beneath her (because of the lack of sustenance in her body, obviously), and she flops onto the floor where she cries some more. But she's not being rude at the moment, so the time-out is forgiven.
Meanwhile, supper is just about half-way ready. I explain this to Gracie, who immediately stops crying and goes to her supper chair. When I try to explain that it's not ready yet, Gracie starts banging on the table and whining, "I want my suppppppper, mommy! I want my supppppppppppppper!"
Ella is still crying and screaming, by the way... in case you forgot about her.
The page is interrupted here by numbers from a calculation:
Calculated bond lengths and angles (gas phase, atoms numbered as in the SMILES, hydrogens last)

Cc1cccc(C(=O)O)c1/C(N)=N\O

bond	length (Å)
C1-C2	1.501
C2:C3	1.393
C3:C4	1.390
C4:C5	1.385
C5:C6	1.395
C6-C7	1.483
C7=O8	1.207
C7-O9	1.347
C6:C10	1.399
C10-C11	1.490
C11-N12	1.389
C11=N13	1.280
N13-O14	1.416
C10:C2	1.400
C1-H15	1.088
C1-H16	1.089
C1-H17	1.090
C3-H18	1.082
C4-H19	1.080
C5-H20	1.079
O9-H21	0.965
N12-H22	1.011
N12-H23	1.010
O14-H24	0.959

angle	value (degrees)
C1-C2-C3	120.9
C1-C2-C10	120.3
C3-C2-C10	118.7
C2-C3-C4	121.3
C3-C4-C5	119.9
C4-C5-C6	119.7
C5-C6-C7	119.6
C5-C6-C10	120.3
C7-C6-C10	120.0
C6-C7-O8	125.1
C6-C7-O9	112.8
O8-C7-O9	122.0
C6-C10-C11	122.5
C6-C10-C2	120.0

Cc1cccc(C(=O)Oc2ccccn2)c1CN

bond	length (Å)
C1-C2	1.504
C2:C3	1.393
C3:C4	1.390
C4:C5	1.384
C5:C6	1.397
C6-C7	1.484
C7=O8	1.204
C7-O9	1.361
O9-C10	1.386
C10:C11	1.390
C11:C12	1.384
C12:C13	1.392
C13:C14	1.385
C14:N15	1.340
C6:C16	1.403
C16-C17	1.509
C17-N18	1.464
C16:C2	1.404
N15:C10	1.314
C1-H19	1.088
C1-H20	1.089
C1-H21	1.091
C3-H22	1.082
C4-H23	1.080
C5-H24	1.079
C11-H25	1.078
C12-H26	1.080
C13-H27	1.079
C14-H28	1.081
C17-H29	1.092
C17-H30	1.089
N18-H31	1.012
N18-H32	1.013

angle	value (degrees)
C1-C2-C3	119.8
C1-C2-C16	120.8
C3-C2-C16	119.4
C2-C3-C4	121.5
C3-C4-C5	119.6
C4-C5-C6	119.7
C5-C6-C7	118.3
C5-C6-C16	121.1
C7-C6-C16	120.5
C6-C7-O8	125.9
C6-C7-O9	111.1
O8-C7-O9	123.0
C7-O9-C10	117.5
O9-C10-C11	120.1

Cc1cccc(C(=O)c2ccccc2)c1

bond	length (Å)
C1-C2	1.502
C2:C3	1.397
C3:C4	1.389
C4:C5	1.390
C5:C6	1.394
C6-C7	1.493
C7=O8	1.218
C7-C9	1.494
C9:C10	1.395
C10:C11	1.391
C11:C12	1.390
C12:C13	1.393
C13:C14	1.387
C6:C15	1.396
C15:C2	1.391
C14:C9	1.396
C1-H16	1.091
C1-H17	1.089
C1-H18	1.088
C3-H19	1.082
C4-H20	1.081
C5-H21	1.081
C10-H22	1.081
C11-H23	1.081
C12-H24	1.081
C13-H25	1.081
C14-H26	1.081
C15-H27	1.082

angle	value (degrees)
C1-C2-C3	120.8
C1-C2-C15	120.9
C3-C2-C15	118.4
C2-C3-C4	121.0
C3-C4-C5	120.2
C4-C5-C6	119.6
C5-C6-C7	122.1
C5-C6-C15	119.8
C7-C6-C15	118.0
C6-C7-O8	120.3
C6-C7-C9	119.6
O8-C7-C9	120.1
C7-C9-C10	122.2
C7-C9-C14	118.1

Cc1cccc(C(=O)c2cocc2B(O)O[Si](C)(C)C)c1C(F)F

bond	length (Å)
C1-C2	1.505
C2:C3	1.394
C3:C4	1.388
C4:C5	1.386
C5:C6	1.396
C6-C7	1.498
C7=O8	1.227
C7-C9	1.461
C9:C10	1.366
C10:O11	1.344
O11:C12	1.366
C12:C13	1.356
C13-B14	1.569
B14-O15	1.354
B14-O16	1.359
O16-Si17	1.662
Si17-C18	1.858
Si17-C19	1.858
Si17-C20	1.858
C6:C21	1.401
C21-C22	1.505
C22-F23	1.359
C22-F24	1.368
C21:C2	1.404
C13:C9	1.453
C1-H25	1.089
C1-H26	1.088
C1-H27	1.086
C3-H28	1.082
C4-H29	1.081
C5-H30	1.081
C10-H31	1.075
C12-H32	1.075
O15-H33	0.972
C18-H34	1.091
C18-H35	1.091
C18-H36	1.091
C19-H37	1.090
C19-H38	1.091
C19-H39	1.091
C20-H40	1.090
C20-H41	1.091
C20-H42	1.091
C22-H43	1.083

angle	value (degrees)
C1-C2-C3	118.9
C1-C2-C21	122.7
C3-C2-C21	118.4
C2-C3-C4	121.7
C3-C4-C5	119.7
C4-C5-C6	119.9
C5-C6-C7	117.8
C5-C6-C21	120.2
C7-C6-C21	121.9
C6-C7-O8	119.8
C6-C7-C9	118.1
O8-C7-C9	122.1
C7-C9-C10	124.8
C7-C9-C13	128.6
I'm standing at the stove now, stirring whatever lovely creation is cooking away and wondering why I have two kids. Was I crazy? Do I really love them? How much could I get for them if I sell them on Kijiji?
And then a song pops into my head... "All around the mulberry bush, the monkey chased the weasel. The monkey thought twas all in fun. POP! Goes the weasel." So I start singing it out loud. The girls go quiet... Ella looks at me like I'm crazy, Gracie is just staring at me with her mouth open and her tummy growling. "It worked!" I think. And then Gracie starts screaming "Stop singing mommy! I want my supppppppper!!" And Ella starts crying again too. By now, the little voice inside my head is also starting to scream, and it's twice as loud in there! I have no choice but to keep singing... I either sing, or I scream too (or perhaps do that really scary maniacal laugh, where you start and can't stop)! So it's "5 Little Ducks," "Twinkle, Twinkle," "I've Been Working on the Railroad" and all the other songs I can remember from our travel CD until dinner is ready. I'm singing really loudly too, since Gracie and Ella are trying to drown me out!
I put dinner on the table. Gracie dries her eyes and eats. Ella gets her cereal and starts laughing again. Supper is over. The girls play while I clean up. I get Ella ready for bed and she has her last bottle. We snuggle on the couch, just the three of us, while I read Ella her bedtime books. All is quiet in the Ford house... and I wonder, just for a minute, if I dreamed Witching Hour. It seems like a distant memory now, a little foggy, and I'm not quite sure if it was as bad as I thought it was... and I think to myself, "these kids are pretty darn cute!" But rest assured, 4:30 will come again tomorrow night and I'll be reminded again of just how "cute" they are...
PS - I'm a good mother, so I parented this evening, instead of recording my demon children (like I wanted to)! I'm going to get video of it soon though, and share for your amusement :)
I love to read your posts!!! Nice chatting with you today...twice!!